Philippine Duchesne: Celebrating Her Life and Legacy
July 12-16, 2017
Saint Louis University Busch Student Center
20 N Grand Blvd., St. Louis, MO 63103
Reflections on the Spirituality Forum
The Sacred Heart Spirituality Forum 2017 is entered into the archives.
More than 360 participants travelling from some 24 countries came to the Missouri campus of Saint Louis University, July 12-16, 2017. They came ready to open their minds and hearts to Saint Rose Philippine Duchesne. In deepening their knowledge of her, the participants themselves were invited to cross new frontiers: intellectually, emotionally and spiritually.
Keynote speakers, breakout groups, liturgies, meals and prayers in common were part of the experience of Cor Unum/One Heart, in the Heart of Jesus. For many the renewing of old and making new relationships, opened the possibility for lives to be enriched and energized to reveal anew the Society’s charism in the light of Philippine’s lasting legacy.
Click here for some participants’ comments that reflect the various perspectives of the Forum: RSCJ, international, Associates, alums, friends, network faculty/administration and students. We share them in deep gratitude for the many graces received. We look forward with hope for the many more graces awaiting us during this blessed 200th anniversary celebration of Saint Philippine Duchesne crossing frontiers.
~ The Forum Steering Committee
Kathy McGrath, RSCJ (Chair); Mary Charlotte Chandler, RSCJ; Matthew Anita MacDonald, SSJ; Rhonda Meegan; Diane Roche, RSCJ; Julie Siderfin; and Margie Strom, RSCJ
Click here for a story about a treasured gift the province received during the Forum!
Featured speakers
Catherine Mooney
Lives That Matter: Philippine Duchesne and Solidarity Across Frontiers
Gerardette Philips, RSCJ
Crossing Religious Frontiers: Discovering Anew the Interior Life
Priscilla Solomon, CSJ
All My Relations: Circle of Life
Click here for more information about our keynote speakers.
Breakout sessions
The more than 30 breakout sessions offered by RSCJ from USC and International provinces, associates, alumni, faculty and friends spanned myriad topics, several in Spanish. For example: the friendship of Sophie and Philippine; life in Sugar Creek; how RSCJ pray; the Black Madonna; Pope Francis’ Laudato Si from a scientist’s perspective; confront immigration or trafficking from an insiders point of view; explore the Potawatomi Trail of Death in preparation to make a commemorative walk; experience the power of silence in our lives; make a joyful sound with music; learn the meditative walk of a labyrinth; delve into the spirituality of Philippine; the influence upon Philippine by St. John Francis Regis; the artwork of indigenous people; how RSCJ have made a difference in Cuba; or how they are following the footsteps of Philippine in the new Philippine Region of the International Society.
Click here for a photo album of the Society of the Sacred Heart Spirituality Forum 2017
Click here for a photo album of the Pilgrimage to Kansas following the Spirituality Forum

**To do**
Count the lines further down that hold "phase"?

**Input**
Enthalpies of homolysis (computed, gas phase, 298.15 K, ±0.4 kcal/mol):

O=C1CCC(C2CC2)O1

bond: radicals formed | enthalpy of homolysis (kcal/mol)
C-C: O=C1CC[CH]O1 + [CH]1CC1 | 98.5
C-H: O=C1[CH]CC(C2CC2)O1 + [H] | 95.3
C-H: O=C1C[CH]C(C2CC2)O1 + [H] | 99.2
C-H: O=C1CC[C](C2CC2)O1 + [H] | 94.5
C-H: O=C1CCC([C]2CC2)O1 + [H] | 107.6
C-H: O=C1CCC(C2[CH]C2)O1 + [H] | 109.3

O=C1CCC(Cl)O1

C-Cl: O=C1CC[CH]O1 + [Cl] | 83.5
C-H: O=C1[CH]CC(Cl)O1 + [H] | 96.0
C-H: O=C1C[CH]C(Cl)O1 + [H] | 99.2
C-H: O=C1CC[C](Cl)O1 + [H] | 97.8

O=C1CCC(F)O1

C-F: O=C1CC[CH]O1 + [F] | 117.8
C-H: O=C1[CH]CC(F)O1 + [H] | 95.9
C-H: O=C1C[CH]C(F)O1 + [H] | 100.9
C-H: O=C1CC[C](F)O1 + [H] | 101.9

O=C1CCC(O)O1

C-O: O=C1CC[CH]O1 + [OH] | 101.0
C-H: O=C1[CH]CC(O)O1 + [H] | 95.6
C-H: O=C1C[CH]C(O)O1 + [H] | 101.1
C-H: O=C1CC[C](O)O1 + [H] | 97.7
O-H: [O]C1CCC(=O)O1 + [H] | 107.8

O=C1CCC(S)O1

C-S: O=C1CC[CH]O1 + [SH] | 72.9
C-H: O=C1[CH]CC(S)O1 + [H] | 95.6
C-H: O=C1C[CH]C(S)O1 + [H] | 98.8
C-H: O=C1CC[C](S)O1 + [H] | 94.1
S-H: O=C1CCC([S])O1 + [H] | 88.6

O=C1OC(Br)CC1S

C-Br: O=C1O[CH]CC1S + [Br] | 68.5
C-S: O=C1[CH]CC(Br)O1 + [SH] | 68.1
C-H: O=C1O[C](Br)CC1S + [H] | 98.5
C-H: O=C1OC(Br)[CH]C1S + [H] | 97.1
C-H: O=C1OC(Br)C[C]1S + [H] | 83.7
S-H: O=C1OC(Br)CC1[S] + [H] | 88.8

**Result**
1